General Philosophy of Service Observing
Service observing has several global goals:
- Maximize science efficiency by executing the programmes with highest scientific priority first and under the required observing conditions;
- Maximize operational efficiency by sharing calibration data between programmes, and by helping infrequent users of complex facilities in optimizing the use of the allocated observing time;
- Maximize the scientific use of telescope time by having appropriate programmes ready for execution under a broad range of observing conditions;
- Maximize the scientific productivity of the facility by means of the reuse of the data, made possible by building uniform data sets accessible through an archive.
The key concept in optimizing the use of the available time to produce the highest scientific return is Flexible Scheduling, i.e., the capability to continuously adapt the observing schedule to the external, often unpredictable conditions. For this reason, and unlike in the case of space observatories, it is not generally possible to foresee the precise date when a given observation or programme will be carried out.
An obvious limitation of Service Mode observing is the impossibility for users to take decisions on the execution of their programmes in real time, for example based on a specialized scientific assessment of the outcome of a new observation. Programmes in which real-time decisions are needed for their scientific success are thus deemed unsuitable for Service Mode observing, and are normally carried out in Visitor Mode instead. Runs with a justified need for Visitor Mode observations and whose duration is smaller than one night may be scheduled in the co-called Designated Visitor Mode, depending on the technical feasibility reports. Designated Visitor Mode observations are scheduled on specific dates/slots as if they were regular Visitor Mode runs, but they are executed by an ESO staff member, in close contact (e.g. via phone, Skype or video link) with the Principal Investigator, or someone the PI designates to serve as the liaison with the Observatory.
In order to meet the goals stated above while also serving the needs of a diverse astronomical community, it is necessary to have a structured system in place that guides and monitors programmes throughout their entire life cycle, from the initial submission of the observation programmes to the use of their data for archival research in the future. The ESO Data Management and Operations Division (DMO) has been given the responsibility to develop the VLT Data Flow System (DFS) to supply the tools and services necessary to achieve these goals.
Managing Service Mode programmes through their life cycle is the joint responsibility of:
- The Observing Programmes Office(OPO),
- The User Support Department (USD),
- The Paranal Science Operations Team or the La Silla Science Operations Team,
- The Back-End Operations Department (BOD) and its Quality Control (QC) Group, and
- The Science Archive Facility (SAF).

Task:
Copy the lines further on from the one with "O=C([CH]c1cccs1)C(F)F" on.

Data:
+++
## Electron affinities of radicals (computed, isolated molecules, 298.15 K, ±0.5 kcal/mol)

| radical | anion | electron affinity (kcal/mol) |
| --- | --- | --- |
| O=C([CH][SiH3])CCl | O=C([CH-][SiH3])CCl | 62.9 |
| O=C([CH]Cl)C[SiH3] | O=C([CH-]Cl)C[SiH3] | 49.0 |
| O=C([CH][SiH3])[N+](=O)[O-] | O=C([CH-][SiH3])[N+](=O)[O-] | 79.3 |
| O=C([CH]c1ccccc1)CC1CC1 | O=C([CH-]c1ccccc1)CC1CC1 | 49.5 |
| O=C([CH]C1CC1)Cc1ccccc1 | O=C([CH-]C1CC1)Cc1ccccc1 | 41.8 |
| O=C([CH]c1ccccc1)Oc1ccccc1 | O=C([CH-]c1ccccc1)Oc1ccccc1 | 56.6 |
| O=C([CH]c1cccs1)C(F)F | O=C([CH-]c1cccs1)C(F)F | 56.3 |
| O=C(Cc1cccs1)[C](F)F | O=C(Cc1cccs1)[C-](F)F | 46.5 |
| O=C([CH]c1cccs1)c1ccccc1 | O=C([CH-]c1cccs1)c1ccccc1 | 50.6 |
| O=C([CH]c1ccncc1)Oc1ccccc1 | O=C([CH-]c1ccncc1)Oc1ccccc1 | 62.3 |
| O=C(Cl)[CH]C1CC1 | O=C(Cl)[CH-]C1CC1 | 53.2 |
+++

Answer:
| O=C([CH]c1cccs1)C(F)F | O=C([CH-]c1cccs1)C(F)F | 56.3 |
| O=C(Cc1cccs1)[C](F)F | O=C(Cc1cccs1)[C-](F)F | 46.5 |
| O=C([CH]c1cccs1)c1ccccc1 | O=C([CH-]c1cccs1)c1ccccc1 | 50.6 |
| O=C([CH]c1ccncc1)Oc1ccccc1 | O=C([CH-]c1ccncc1)Oc1ccccc1 | 62.3 |
| O=C(Cl)[CH]C1CC1 | O=C(Cl)[CH-]C1CC1 | 53.2 |